GLA BINGO MIXER Glendale Latino Association will be holding its July mixer and bingo fun on Wednesday, July 24 from 5:30 p.m. to 8:00 p.m. at the Wine Cave in Montrose. Admission is $10 for members and $15 for non-members. Contributions benefit the annual scholarship fund for GUSD and GCC students. Appetizers will be from […]

CV Weekly On The Move!!

The Waldheim family took CV Weekly with them to Walt Disney Concert Hall in Los Angeles for the launch of the Cal Phil summer season. CV Weekly proudly supports Cal Phil and Ryan Waldheim holds the program (with the concert stage in the background) that features CV Weekly. The Cal Phil season is just beginning; […]

Unrelated to the page above, a data listing:
<<<
Crystal structures (calculated, from a machine-learned potential, ±1.2 kcal/mol per atom)

### Y3Co2Ge4
Space group C2/m (No. 12), 18 atoms in the conventional cell
Cell: a = 10.613 Å, b = 4.117 Å, c = 7.988 Å, β = 107.70 °
Y ×4 at 0.6230 0.0000 0.1939; neighbours 4 Co at 2.89–3.22 Å, 8 Ge at 2.94–3.29 Å, 6 Y at 3.39–4.12 Å
Y ×2 at 0.5000 0.5000 0.5000; neighbours 8 Ge at 2.96–3.33 Å, 4 Co at 3.67 Å, 8 Y at 3.72–4.12 Å
Co ×4 at 0.6920 0.0000 0.8708; neighbours 4 Ge at 2.34–2.43 Å, 6 Y at 2.89–3.67 Å, 2 Co at 2.91 Å
Ge ×4 at 0.9042 0.0000 0.0995; neighbours 3 Co at 2.34–2.43 Å, 6 Y at 3.02–3.29 Å
Ge ×4 at 0.7903 0.5000 0.4201; neighbours 1 Co at 2.39 Å, 2 Ge at 2.69 Å, 6 Y at 2.94–3.33 Å
Volume 166.2 Å³ per formula unit, formation energy -169 kcal/mol

### ZnReO4
Space group Cmmm (No. 65), 12 atoms in the conventional cell
Cell: a = 6.436 Å, b = 6.596 Å, c = 3.068 Å
Zn ×2 at 0.0000 0.5000 0.5000; neighbours 6 O at 2.06–2.08 Å
Re ×2 at 0.0000 0.0000 0.0000; neighbours 6 O at 1.81–1.97 Å
O ×4 at 0.7182 0.0000 0.0000; neighbours 1 Re at 1.81 Å, 2 Zn at 2.08 Å
O ×4 at 0.0000 0.8116 0.5000; neighbours 2 Re at 1.97 Å, 1 Zn at 2.06 Å
Volume 65.1 Å³ per formula unit, formation energy -220 kcal/mol

### KAg2
Space group P6_3/mmc (No. 194), 12 atoms in the conventional cell
Cell: a = 5.775 Å, c = 9.842 Å
K ×4 at 0.3333 0.6667 0.0611; neighbours 12 Ag at 3.39–3.49 Å, 4 K at 3.54–3.72 Å
Ag ×2 at 0.0000 0.0000 0.0000; neighbours 6 Ag at 2.96 Å, 6 K at 3.39 Å
Ag ×6 at 0.8346 0.6692 0.2500; neighbours 6 Ag at 2.87–2.96 Å, 6 K at 3.43–3.49 Å
Volume 71.1 Å³ per formula unit, formation energy 5 kcal/mol
Same arrangement of atoms: CaCd2, GdOs2, CeOs2, HoRe2

### LuNi4B
Space group P6/mmm (No. 191), 12 atoms in the conventional cell
Cell: a = 4.911 Å, c = 6.918 Å
Lu ×1 at 0.0000 0.0000 0.0000; neighbours 18 Ni at 2.84–3.17 Å, 2 Lu at 3.46 Å
Lu ×1 at 0.0000 0.0000 0.5000; neighbours 6 B at 2.84 Å, 12 Ni at 2.85 Å, 2 Lu at 3.46 Å
Ni ×2 at 0.3333 0.6667 0.0000; neighbours 9 Ni at 2.46–2.84 Å, 3 Lu at 2.84 Å
Ni ×6 at 0.5000 0.0000 0.7092; neighbours 2 B at 2.03 Å, 7 Ni at 2.46–2.89 Å, 4 Lu at 2.85–3.17 Å
B ×2 at 0.3333 0.6667 0.5000; neighbours 6 Ni at 2.03 Å, 3 Lu at 2.84 Å
Volume 72.3 Å³ per formula unit, formation energy -67 kcal/mol
Same arrangement of atoms: YCo4B, TmFe4B, PrPt4B, TmNi4B

### AlSb2Te2Cl4
Space group P-1 (No. 2), 72 atoms in the conventional cell
Cell: a = 9.411 Å, b = 13.325 Å, c = 17.819 Å, α = 75.58 °, β = 87.92 °, γ = 88.31 °
Al ×2 at 0.0048 0.2526 0.1873; neighbours 4 Cl at 2.13 Å
Al ×2 at 0.5332 0.5234 0.3297; neighbours 4 Cl at 2.13–2.14 Å
Al ×2 at 0.5202 0.0027 0.3369; neighbours 4 Cl at 2.12–2.15 Å
Al ×2 at 0.0203 0.7556 0.1420; neighbours 4 Cl at 2.13–2.16 Å
Sb ×2 at 0.8791 0.2655 0.4165; neighbours 2 Te at 2.82 Å, 1 Sb at 2.93 Å
Sb ×2 at 0.6889 0.2374 0.0531; neighbours 4 Te at 2.82–3.26 Å
Sb ×2 at 0.6693 0.9903 0.9356; neighbours 2 Te at 2.84 Å, 1 Sb at 2.93 Å
Sb ×2 at 0.8107 0.0450 0.4655; neighbours 2 Te at 2.84 Å, 1 Sb at 2.93 Å
Sb ×2 at 0.7074 0.7663 0.9980; neighbours 2 Te at 2.82–2.84 Å, 1 Sb at 2.93 Å
Sb ×2 at 0.8018 0.5113 0.5305; neighbours 4 Te at 2.80–3.28 Å
Sb ×2 at 0.5757 0.5145 0.8926; neighbours 4 Te at 2.80–3.24 Å
Sb ×2 at 0.0430 0.2146 0.6216; neighbours 4 Te at 2.81–3.31 Å
Te ×2 at 0.6265 0.0107 0.0896; neighbours 3 Sb at 2.84–3.00 Å
Te ×2 at 0.3035 0.5144 0.9609; neighbours 3 Sb at 2.80–3.26 Å
Te ×2 at 0.0519 0.4651 0.6142; neighbours 3 Sb at 2.80–3.31 Å
>>>
(end of the data)



TOPS OFFERS LOCAL MEETINGS T.O.P.S. – Take Off Pounds Sensibly – is a self-accountability group meeting held every Monday. Weigh in is from 6 p.m. to 6:30 p.m. An hour meeting follows in the education building of Center for Spiritual Living, 4845 Dunsmore (at Santa Carlotta). For more information, call and leave a message for […]


JULY 4th VETERANS FAMILY PICNIC The Elks of Sunland-Tujunga are looking for help for the Veteran’s Picnic on Thursday, July 4th. Those volunteers who cannot meet at the Lodge that morning by 9 a.m. can come directly to the Sepulveda VAMC at 16111 Plummer St. The Elks will be in the quad, which is between […]


DONNELLY TO SPEAK AT THURSDAY CLUB California State Assemblyman Tim Donnelly will offer an “insider’s view” of what is going on in the state legislature. Donnelly will be speaking to the Republican Club of the Foothills tonight, Thursday, June 27 at the La Cañada Thursday Club. Doors open at 6:30 p.m.; dinner is at 7 […]


GLENDALE ADVENTIST MEDICAL CENTER TO HOST DINNER AND SEMINAR Glendale Adventist Medical Center invites the public to learn about the latest surgical and non-surgical treatment options for joint pain as well as minimally invasive options such as MAKOplasty for partial knee resurfacing at a dinner and seminar tonight, Thursday, June 20 from 6 p.m. to […]


DOCENT CLASSES OFFERED The Autry in Griffith Park is having a docent class that is scheduled to start in June. The Autry is recruiting interested individuals to attend training that will enable them to share the rich history of the west with museum visitors. For more information, contact Susan DiCato at or (323) 667-2000. […]



DOCENT CLASSES OFFERED The Autry in Griffith Park is having a docent class that is scheduled to start in June. The Autry is recruiting interested individuals to attend training that will enable them to share the rich history of the west with museum visitors. For more information, contact Susan DiCato at or (323) 667-2000. […]



DOCENT CLASSES OFFERED The Autry in Griffith Park is having a docent class that is scheduled to start in June. The Autry is recruiting interested individuals to attend training that will enable them to share the rich history of the west with museum visitors. For more information, contact Susan DiCato at or (323) 667-2000. […]

Crystal structures (calculated, machine-learned potential, ±0.05 eV per atom)

K4Hg3Sn20
Space group Pm-3n (No. 223), 54 atoms in the conventional cell
Cell: a = 12.088 Å
K ×2 at 0.0000 0.0000 0.0000
K ×6 at 0.2500 0.0000 0.5000
Sn ×16 at 0.1826 0.1826 0.1826
Sn ×24 at 0.0000 0.1172 0.3139
Hg ×6 at 0.2500 0.5000 0.0000
Volume 883.1 Å³ per formula unit, formation energy -4.01 eV per formula unit

K2HgSnTe4
Space group I-42m (No. 121), 16 atoms in the conventional cell
Cell: a = 8.496 Å, c = 7.302 Å
K ×4 at 0.0000 0.5000 0.5000
Sn ×2 at 0.5000 0.5000 0.5000
Hg ×2 at 0.0000 0.0000 0.5000
Te ×8 at 0.6779 0.3221 0.7392
Volume 263.5 Å³ per formula unit, formation energy -5.51 eV per formula unit

KHg2Tl
Space group Pm (No. 6), 4 atoms in the conventional cell
Cell: a = 3.390 Å, b = 4.860 Å, c = 6.976 Å, β = 104.01 °
K ×1 at 0.8241 0.5000 0.0204
Tl ×1 at 0.1669 0.0000 0.7063
Hg ×1 at 0.4448 0.0000 0.2612
Hg ×1 at 0.5643 0.5000 0.5122
Volume 111.5 Å³ per formula unit, formation energy -0.46 eV per formula unit

LaHg2
Space group P6/mmm (No. 191), 3 atoms in the conventional cell
Cell: a = 4.950 Å, c = 3.585 Å
La ×1 at 0.0000 0.0000 0.0000
Hg ×2 at 0.6667 0.3333 0.5000
Volume 76.1 Å³ per formula unit, formation energy -1.96 eV per formula unit

LaHg
Space group Pm-3m (No. 221), 2 atoms in the conventional cell
Cell: a = 3.855 Å
La ×1 at 0.5000 0.5000 0.5000
Hg ×1 at 0.0000 0.0000 0.0000
Volume 57.3 Å³ per formula unit, formation energy -1.22 eV per formula unit

La3Hg
Space group I4/mmm (No. 139), 8 atoms in the conventional cell
Cell: a = 4.905 Å, c = 10.226 Å
La ×4 at 0.0000 0.5000 0.2500
La ×2 at 0.0000 0.0000 0.5000
Hg ×2 at 0.5000 0.5000 0.5000
Volume 123.0 Å³ per formula unit, formation energy -0.93 eV per formula unit

La3Hg
Space group P6_3/mmc (No. 194), 8 atoms in the conventional cell
Cell: a = 7.156 Å, c = 5.587 Å
La ×6 at 0.3557 0.1779 0.7500
Hg ×2 at 0.6667 0.3333 0.2500
Volume 123.9 Å³ per formula unit, formation energy -0.96 eV per formula unit

LiLa2Hg
Space group Imm2 (No. 44), 8 atoms in the conventional cell
Cell: a = 3.767 Å, b = 5.285 Å, c = 11.000 Å
Li ×2 at 0.0000 0.0000 0.5838
La ×2 at 0.0000 0.5000 0.3619
La ×2 at 0.5000 0.5000 0.6438
Hg ×2 at 0.5000 0.0000 0.4108
Volume 109.5 Å³ per formula unit, formation energy -1.02 eV per formula unit

---

Crystal structures (±5 kJ/mol per atom)

### LaNdHg2
Space group Fm-3m (No. 225), 16 atoms in the conventional cell
Cell: a = 7.620 Å
La ×4 at 0.0000 0.5000 0.5000; neighbours 8 Hg at 3.30 Å, 6 Nd at 3.81 Å
Nd ×4 at 0.5000 0.5000 0.5000; neighbours 8 Hg at 3.30 Å, 6 La at 3.81 Å
Hg ×8 at 0.7500 0.2500 0.2500; neighbours 4 La at 3.30 Å, 4 Nd at 3.30 Å
Volume 110.6 Å³ per formula unit, formation energy -234 kJ/mol

### LaPdHg
Space group P-62m (No. 189), 9 atoms in the conventional cell
Cell: a = 7.746 Å, c = 3.990 Å
La ×3 at 0.4003 0.4003 0.5000; neighbours 5 Pd at 3.09 Å, 6 Hg at 3.31–3.38 Å, 6 La at 3.99–4.10 Å
Hg ×3 at 0.7413 0.7413 0.0000; neighbours 4 Pd at 2.83–2.91 Å, 6 La at 3.31–3.38 Å
Pd ×2 at 0.6667 0.3333 0.0000; neighbours 3 Hg at 2.91 Å, 6 La at 3.09 Å
Pd ×1 at 0.0000 0.0000 0.5000; neighbours 6 Hg at 2.83 Å, 3 La at 3.10 Å
Volume 69.1 Å³ per formula unit, formation energy -234 kJ/mol

### LaPrHg2
Space group Fm-3m (No. 225), 16 atoms in the conventional cell
Cell: a = 7.639 Å
La ×4 at 0.5000 0.0000 0.0000; neighbours 8 Hg at 3.31 Å, 6 Pr at 3.82 Å
Pr ×4 at 0.5000 0.0000 0.5000; neighbours 8 Hg at 3.31 Å, 6 La at 3.82 Å

Calendar This

Calendar This

CASINO NIGHT BENEFITS LCFCC Tickets are now on sale for the La Cañada Flintridge Community Center Casino Night benefit that will be held on Friday, May 24 as the kick-off event for La Canada’s Fiesta Days. Online registration is available at The evening begins at 6:30 p.m. Early bird tickets cost $25. Party-goers will […]